def test_patch_up_roi(): roi_bad = np.zeros((10, 10, 10)) roi_good = np.ones((10, 10, 10)) afv.patch_up_roi(roi_good) with pytest.raises(ValueError): afv.patch_up_roi(roi_bad)
Pasted in at this point: a data listing
/*
Enthalpies of isomers of C6H4S2, computed (gas phase, 298.15 K, ±1.5 kJ/mol):

isomer: enthalpy above the lowest of these (kJ/mol)
C#Cc1ccc(S)s1: 6.2
C#Cc1cscc1S: 0.0
*/
(end of the data)
def get_mask(self, afq_object, row): if afq_object.use_prealign: reg_prealign = np.load(afq_object._reg_prealign(row)) reg_prealign_inv = np.linalg.inv(reg_prealign) else: reg_prealign_inv = None mapping = reg.read_mapping(afq_object._mapping(row), row['dwi_file'], afq_object.reg_template_img, prealign=reg_prealign_inv) mask_data = None for bundle_name, bundle_info in afq_object.bundle_dict.items(): for idx, roi in enumerate(bundle_info['ROIs']): if afq_object.bundle_dict[bundle_name]['rules'][idx]: warped_roi = auv.patch_up_roi(mapping.transform_inverse( roi.get_fdata().astype(np.float32), interpolation='linear'), bundle_name=bundle_name) if mask_data is None: mask_data = np.zeros(warped_roi.shape) mask_data = np.logical_or(mask_data, warped_roi.astype(bool)) return mask_data, afq_object["dwi_affine"], dict(source="ROIs")
def _get_bundle_info(self, bundle_idx, bundle): """ Get fiber probabilites and ROIs for a given bundle. """ rules = self.bundle_dict[bundle]['rules'] include_rois = [] exclude_rois = [] for rule_idx, rule in enumerate(rules): roi = self.bundle_dict[bundle]['ROIs'][rule_idx] if not isinstance(roi, np.ndarray): roi = roi.get_fdata() warped_roi = auv.patch_up_roi( self.mapping.transform_inverse(roi.astype(np.float32), interpolation='linear')) if rule: # include ROI: include_rois.append(np.array(np.where(warped_roi)).T) else: # Exclude ROI: exclude_rois.append(np.array(np.where(warped_roi)).T) # The probability map if doesn't exist is all ones with the same # shape as the ROIs: prob_map = self.bundle_dict[bundle].get('prob_map', np.ones(roi.shape)) if not isinstance(prob_map, np.ndarray): prob_map = prob_map.get_fdata() warped_prob_map = \ self.mapping.transform_inverse(prob_map, interpolation='nearest') return warped_prob_map, include_rois, exclude_rois
def _export_rois(row, bundle_dict, reg_template, force_recompute=False): reg_prealign = np.load(_reg_prealign(row, force_recompute=force_recompute)) mapping = reg.read_mapping(_mapping(row, reg_template), row['dwi_file'], reg_template, prealign=np.linalg.inv(reg_prealign)) rois_dir = op.join(row['results_dir'], 'ROIs') os.makedirs(rois_dir, exist_ok=True) for bundle in bundle_dict: for ii, roi in enumerate(bundle_dict[bundle]['ROIs']): if bundle_dict[bundle]['rules'][ii]: inclusion = 'include' else: inclusion = 'exclude' fname = op.join(rois_dir, '%s_roi%s_%s.nii.gz' % (bundle, ii + 1, inclusion)) warped_roi = auv.patch_up_roi((mapping.transform_inverse( roi.get_data(), interpolation='linear')) > 0).astype(int) # Cast to float32, so that it can be read in by MI-Brain: nib.Nifti1Image(warped_roi.astype(np.float32), row['dwi_affine']), fname)
def visualize_roi(roi, affine_or_mapping=None, static_img=None, roi_affine=None, static_affine=None, reg_template=None, scene=None, color=np.array([1, 0, 0]), opacity=1.0, inline=False, interact=False): """ Render a region of interest into a VTK viz as a volume """ if not isinstance(roi, np.ndarray): if isinstance(roi, str): roi = nib.load(roi).get_fdata() else: roi = roi.get_fdata() if affine_or_mapping is not None: if isinstance(affine_or_mapping, np.ndarray): # This is an affine: if (static_img is None or roi_affine is None or static_affine is None): raise ValueError( "If using an affine to transform an ROI, " "need to also specify all of the following", "inputs: `static_img`, `roi_affine`, ", "`static_affine`") roi = reg.resample(roi, static_img, roi_affine, static_affine) else: # Assume it is a mapping: if (isinstance(affine_or_mapping, str) or isinstance(affine_or_mapping, nib.Nifti1Image)): if reg_template is None or static_img is None: raise ValueError( "If using a mapping to transform an ROI, need to ", "also specify all of the following inputs: ", "`reg_template`, `static_img`") affine_or_mapping = reg.read_mapping(affine_or_mapping, static_img, reg_template) roi = auv.patch_up_roi( affine_or_mapping.transform_inverse( roi, interpolation='nearest')).astype(bool) if scene is None: scene = window.Scene() roi_actor = actor.contour_from_roi(roi, color=color, opacity=opacity) scene.add(roi_actor) if inline: tdir = tempfile.gettempdir() fname = op.join(tdir, "fig.png") window.snapshot(scene, fname=fname) display.display_png(display.Image(fname)) return _inline_interact(scene, inline, interact)
def _export_rois(self, row): if self.use_prealign: reg_prealign = np.load(self._reg_prealign(row)) reg_prealign_inv = np.linalg.inv(reg_prealign) else: reg_prealign_inv = None mapping = reg.read_mapping(self._mapping(row), row['dwi_file'], self.reg_template, prealign=reg_prealign_inv) rois_dir = op.join(row['results_dir'], 'ROIs') os.makedirs(rois_dir, exist_ok=True) for bundle in self.bundle_dict: for ii, roi in enumerate(self.bundle_dict[bundle]['ROIs']): if self.bundle_dict[bundle]['rules'][ii]: inclusion = 'include' else: inclusion = 'exclude' warped_roi = auv.patch_up_roi((mapping.transform_inverse( roi.get_fdata(), interpolation='linear')) > 0).astype(int) fname = op.split( self._get_fname( row, f'_desc-ROI-{bundle}-{ii + 1}-{inclusion}.nii.gz')) fname = op.join(fname[0], rois_dir, fname[1]) # Cast to float32, so that it can be read in by MI-Brain: nib.Nifti1Image(warped_roi.astype(np.float32), row['dwi_affine']), fname) meta = dict() meta_fname = fname.split('.')[0] + '.json' afd.write_json(meta_fname, meta)
def _get_bundle_info(self, bundle_idx, bundle): """ Get fiber probabilites and ROIs for a given bundle. """ rules = self.bundle_dict[bundle]['rules'] include_rois = [] exclude_rois = [] for rule_idx, rule in enumerate(rules): roi = self.bundle_dict[bundle]['ROIs'][rule_idx] if not isinstance(roi, np.ndarray): roi = roi.get_fdata() warped_roi = auv.patch_up_roi( self.mapping.transform_inverse(roi.astype(np.float32), interpolation='linear')) if rule: # include ROI: include_rois.append(np.array(np.where(warped_roi)).T) else: # Exclude ROI: exclude_rois.append(np.array(np.where(warped_roi)).T) ########for debugging: save the warped ROI that is actually used in segment_afq() ########## # path_for_debugging = '/debugpath/' #, # self.img_affine), # debugpath+'warpedROI_'+bundle+'as_used.nii.gz') ############################################################################################ # The probability map if doesn't exist is all ones with the same # shape as the ROIs: prob_map = self.bundle_dict[bundle].get('prob_map', np.ones(roi.shape)) if not isinstance(prob_map, np.ndarray): prob_map = prob_map.get_fdata() warped_prob_map = \ self.mapping.transform_inverse(prob_map, interpolation='nearest') return warped_prob_map, include_rois, exclude_rois
def _get_bundle_info(self, bundle_idx, bundle): """ Get fiber probabilites and ROIs for a given bundle. """ rules = self.bundle_dict[bundle]['rules'] include_rois = [] exclude_rois = [] for rule_idx, rule in enumerate(rules): roi = self.bundle_dict[bundle]['ROIs'][rule_idx] if not isinstance(roi, np.ndarray): roi = roi.get_fdata() warped_roi = auv.patch_up_roi( self.mapping.transform_inverse(roi.astype(np.float32), interpolation='linear')) if rule: # include ROI: include_rois.append(np.array(np.where(warped_roi)).T) else: # Exclude ROI: exclude_rois.append(np.array(np.where(warped_roi)).T) # For debugging purposes, we can save the variable as it is: if self.save_intermediates is not None: nib.Nifti1Image(warped_roi.astype(np.float32), self.img_affine), op.join(self.save_intermediates, 'warpedROI_', bundle, 'as_used.nii.gz')) # The probability map if doesn't exist is all ones with the same # shape as the ROIs: prob_map = self.bundle_dict[bundle].get('prob_map', np.ones(roi.shape)) if not isinstance(prob_map, np.ndarray): prob_map = prob_map.get_fdata() warped_prob_map = \ self.mapping.transform_inverse(prob_map, interpolation='nearest') return warped_prob_map, include_rois, exclude_rois
# - Each step is 0.5 mm # # .. note:: # In this example tractography results in a large number of candidate # streamlines for the anterior forceps, but not many streamlines anywhere # else. print("Tracking...") if not op.exists(op.join(working_dir, 'dti_streamlines.trk')): seed_roi = np.zeros(img.shape[:-1]) for bundle in bundles: for idx, roi in enumerate(bundles[bundle]['ROIs']): if bundles[bundle]['rules'][idx]: warped_roi = patch_up_roi(mapping.transform_inverse( roi.get_fdata().astype(np.float32), interpolation='linear'), bundle_name=bundle), img.affine), op.join(working_dir, f"{bundle}_{idx+1}.nii.gz")) warped_roi_img = nib.load( op.join(working_dir, f"{bundle}_{idx+1}.nii.gz")) show_anatomical_slices(warped_roi_img.get_fdata(), f'warped {bundle}_{idx+1} ROI') # Add voxels that aren't there yet: seed_roi = np.logical_or(seed_roi, warped_roi) seed_roi_img = nib.Nifti1Image(seed_roi.astype(float), img.affine), op.join(working_dir, 'seed_roi.nii.gz'))
def segment(fdata, fbval, fbvec, streamlines, bundle_dict, mapping, reg_prealign=None, b0_threshold=0, reg_template=None, prob_threshold=0): """ Segment streamlines into bundles based on inclusion ROIs. Parameters ---------- fdata, fbval, fbvec : str Full path to data, bvals, bvecs streamlines : list of 2D arrays Each array is a streamline, shape (3, N). bundle_dict: dict The format is something like:: {'name': {'ROIs':[img1, img2], 'rules':[True, True]}, 'prob_map': img3, 'cross_midline': False} mapping : a DiffeomorphicMapping object Used to align the ROIs to the data. reg_template : str or nib.Nifti1Image, optional. Template to use for registration (defaults to the MNI T2) mapping : DiffeomorphicMap object, str or nib.Nifti1Image, optional A mapping between DWI space and a template. Defaults to generate this. prob_threshold : float. Initial cleaning of fiber groups is done using probability maps from [Hua2008]_. Here, we choose an average probability that needs to be exceeded for an individual streamline to be retained. Default: 0. References ---------- .. [Hua2008] Hua K, Zhang J, Wakana S, Jiang H, Li X, et al. (2008) Tract probability maps in stereotaxic spaces: analyses of white matter anatomy and tract-specific quantification. Neuroimage 39: 336-347 """ img, _, gtab, _ = ut.prepare_data(fdata, fbval, fbvec, b0_threshold=b0_threshold) tol = dts.dist_to_corner(img.affine) if reg_template is None: reg_template = dpd.read_mni_template() # Classify the streamlines and split those that: 1) cross the # midline, and 2) pass under 10 mm below the mid-point of their # representation in the template space: xform_sl, crosses = split_streamlines(streamlines, img) if isinstance(mapping, str) or isinstance(mapping, nib.Nifti1Image): if reg_prealign is None: reg_prealign = np.eye(4) mapping = reg.read_mapping(mapping, img, reg_template, prealign=reg_prealign) fiber_probabilities = np.zeros((len(xform_sl), len(bundle_dict))) # For expedience, we approximate each streamline as a 100 point curve: fgarray = _resample_bundle(xform_sl, 100) streamlines_in_bundles = np.zeros((len(xform_sl), len(bundle_dict))) min_dist_coords = np.zeros((len(xform_sl), len(bundle_dict), 2)) fiber_groups = {} for bundle_idx, bundle in enumerate(bundle_dict): rules = bundle_dict[bundle]['rules'] include_rois = [] exclude_rois = [] for rule_idx, rule in enumerate(rules): roi = bundle_dict[bundle]['ROIs'][rule_idx] if not isinstance(roi, np.ndarray): roi = roi.get_data() warped_roi = auv.patch_up_roi( (mapping.transform_inverse( roi, interpolation='linear')) > 0) if rule: # include ROI: include_rois.append(np.array(np.where(warped_roi)).T) else: # Exclude ROI: exclude_rois.append(np.array(np.where(warped_roi)).T) crosses_midline = bundle_dict[bundle]['cross_midline'] # The probability map if doesn't exist is all ones with the same # shape as the ROIs: prob_map = bundle_dict[bundle].get('prob_map', np.ones(roi.shape)) if not isinstance(prob_map, np.ndarray): prob_map = prob_map.get_data() warped_prob_map = mapping.transform_inverse(prob_map, interpolation='nearest') fiber_probabilities = dts.values_from_volume(warped_prob_map, fgarray) fiber_probabilities = np.mean(fiber_probabilities, -1) for sl_idx, sl in enumerate(xform_sl): if fiber_probabilities[sl_idx] > prob_threshold: if crosses_midline is not None: if crosses[sl_idx]: # This means that the streamline does # cross the midline: if crosses_midline: # This is what we want, keep going pass else: # This is not what we want, skip to next streamline continue is_close, dist = _check_sl_with_inclusion(sl, include_rois, tol) if is_close: is_far = _check_sl_with_exclusion(sl, exclude_rois, tol) if is_far: min_dist_coords[sl_idx, bundle_idx, 0] =\ np.argmin(dist[0], 0)[0] min_dist_coords[sl_idx, bundle_idx, 1] =\ np.argmin(dist[1], 0)[0] streamlines_in_bundles[sl_idx, bundle_idx] =\ fiber_probabilities[sl_idx] # Eliminate any fibers not selected using the plane ROIs: possible_fibers = np.sum(streamlines_in_bundles, -1) > 0 xform_sl = xform_sl[possible_fibers] streamlines_in_bundles = streamlines_in_bundles[possible_fibers] min_dist_coords = min_dist_coords[possible_fibers] bundle_choice = np.argmax(streamlines_in_bundles, -1) # We do another round through, so that we can orient all the # streamlines within a bundle in the same orientation with respect to # the ROIs. This order is ARBITRARY but CONSISTENT (going from ROI0 # to ROI1). for bundle_idx, bundle in enumerate(bundle_dict): select_idx = np.where(bundle_choice == bundle_idx) # Use a list here, because Streamlines don't support item assignment: select_sl = list(xform_sl[select_idx]) if len(select_sl) == 0: fiber_groups[bundle] = dts.Streamlines([]) # There's nothing here, move to the next bundle: continue # Sub-sample min_dist_coords: min_dist_coords_bundle = min_dist_coords[select_idx] for idx in range(len(select_sl)): min0 = min_dist_coords_bundle[idx, bundle_idx, 0] min1 = min_dist_coords_bundle[idx, bundle_idx, 1] if min0 > min1: select_sl[idx] = select_sl[idx][::-1] # Set this to nibabel.Streamlines object for output: select_sl = dts.Streamlines(select_sl) fiber_groups[bundle] = select_sl return fiber_groups